To do.
Write out the line further down that has "Cs2TeO4,-372".

Input.
# Ternary oxides from TeO3 and oxides of the alkali metals (calculated, ±20 kJ/mol)

element,reaction,reaction energy per formula unit formed (kJ/mol)
Li,Li2O + TeO3 → Li2TeO4,-205
Na,Na2O + TeO3 → Na2TeO4,-304
K,K2O + TeO3 → K2TeO4,-340
Cs,Cs2O + TeO3 → Cs2TeO4,-372

Result.
Cs,Cs2O + TeO3 → Cs2TeO4,-372